**Material**
<<<
Crystal structures (calculated, from a machine-learned potential, ±0.05 eV/atom)

### Mg2In
Space group P-62m (No. 189), 9 atoms in the conventional cell
Cell: a = 8.235 Å, c = 3.443 Å
Mg ×3; neighbours 4 In at 2.94 Å, 8 Mg at 3.27–3.44 Å
Mg ×3; neighbours 5 In at 3.06–3.12 Å, 8 Mg at 3.27–3.44 Å
In ×1; neighbours 9 Mg at 2.94–3.06 Å, 2 In at 3.44 Å
In ×2; neighbours 9 Mg at 2.94–3.12 Å, 2 In at 3.44 Å
Volume 67.4 Å³ per formula unit, formation energy -0.114 eV/atom

### MgIn3
Space group Pm-3m (No. 221), 4 atoms in the conventional cell
Cell: a = 4.567 Å
Mg ×1; neighbours 12 In at 3.23 Å
In ×3; neighbours 8 In at 3.23 Å, 4 Mg at 3.23 Å
Volume 95.2 Å³ per formula unit, formation energy -0.063 eV/atom
Same arrangement of atoms: MgSn3, MgZr3, Nd3Eu, CaTb3

### MgIn2
Space group Immm (No. 71), 6 atoms in the conventional cell
Cell: a = 3.340 Å, b = 4.372 Å, c = 9.694 Å
Mg ×2; neighbours 10 In at 3.18–3.25 Å, 2 Mg at 3.34 Å
In ×4; neighbours 5 Mg at 3.18–3.25 Å, 7 In at 3.19–3.34 Å
Volume 70.8 Å³ per formula unit, formation energy -0.065 eV/atom

### MgIn2
Space group Fd-3m (No. 227), 24 atoms in the conventional cell
Cell: a = 8.494 Å
Mg ×8; neighbours 12 In at 3.52 Å
In ×16; neighbours 6 In at 3.00 Å, 6 Mg at 3.52 Å
Volume 76.6 Å³ per formula unit, formation energy 0.100 eV/atom

### MgIn3
Space group C2/m (No. 12), 8 atoms in the conventional cell
Cell: a = 10.351 Å, b = 4.516 Å, c = 4.516 Å, β = 115.42 °
Mg ×2; neighbours 12 In at 3.19–3.26 Å
In ×4; neighbours 8 In at 3.19–3.26 Å, 4 Mg at 3.24–3.26 Å
In ×2; neighbours 4 Mg at 3.19 Å, 8 In at 3.23–3.26 Å
Volume 95.3 Å³ per formula unit, formation energy -0.058 eV/atom

### MgIn2
Space group Amm2 (No. 38), 12 atoms in the conventional cell
Cell: a = 5.136 Å, b = 3.365 Å, c = 16.637 Å
Mg ×2; neighbours 8 In at 3.18–3.23 Å, 4 Mg at 3.26–3.37 Å
Mg ×2; neighbours 8 In at 3.18–3.25 Å, 4 Mg at 3.26–3.37 Å
In ×2; neighbours 2 Mg at 3.18 Å, 10 In at 3.20–3.37 Å
In ×2; neighbours 4 Mg at 3.18 Å, 8 In at 3.20–3.37 Å
In ×2; neighbours 6 Mg at 3.19 Å, 6 In at 3.21–3.37 Å
In ×2; neighbours 8 In at 3.20–3.37 Å, 4 Mg at 3.23–3.25 Å
Volume 71.9 Å³ per formula unit, formation energy -0.038 eV/atom

### Mg3In
Space group I4/mmm (No. 139), 8 atoms in the conventional cell
Cell: a = 4.481 Å, c = 8.890 Å
Mg ×2; neighbours 8 Mg at 3.16 Å, 4 In at 3.17 Å
Mg ×4; neighbours 4 In at 3.16 Å, 8 Mg at 3.16 Å
In ×2; neighbours 12 Mg at 3.16 Å
Volume 89.3 Å³ per formula unit, formation energy -0.081 eV/atom
Same arrangement of atoms: Ni3Ag, Pd3Zn, PmNd3, Mg3Cr

### MgIn2
Space group Cm (No. 8), 12 atoms in the conventional cell
Cell: a = 11.630 Å, b = 3.361 Å, c = 7.617 Å, β = 105.36 °
Mg ×2; neighbours 8 In at 3.12–3.26 Å, 4 Mg at 3.35 Å
Mg ×2; neighbours 8 In at 3.09–3.22 Å, 4 Mg at 3.35 Å
In ×2; neighbours 9 In at 3.14–3.36 Å, 3 Mg at 3.20–3.26 Å
In ×2; neighbours 8 In at 3.14–3.36 Å, 4 Mg at 3.14–3.19 Å
In ×2; neighbours 4 Mg at 3.09–3.22 Å, 8 In at 3.24–3.36 Å
In ×2; neighbours 5 Mg at 3.12–3.22 Å, 7 In at 3.22–3.36 Å
Volume 71.8 Å³ per formula unit, formation energy -0.043 eV/atom

---

Crystal structures (±1.2 kcal/mol per atom)

### MgIn5
Space group P-62m (No. 189), 6 atoms in the conventional cell
Cell: a = 5.655 Å, c = 5.361 Å
Mg ×1 at 0.0000 0.0000 0.0000
In ×2 at 0.3333 0.6667 0.0000
In ×3 at 0.0000 0.6724 0.5000
Volume 148.5 Å³ per formula unit, formation energy −2 kcal/mol
Same arrangement of atoms: Zr5Sn, MgTi5, MgPt5, MgGa5

### Mg3In
Space group Pm-3m (No. 221), 4 atoms in the conventional cell
>>>

**Request**
Count the lines further up that hold "machine-learned".

**Reply**
1